Ukraine-Style Hybrid War Unlikely in Latgale
Publication: Eurasia Daily Monitor Volume: 13 Issue: 49

On the second anniversary of the start of Russia’s aggression against Ukraine, the BBC gave its viewers a chance to “look inside the war room” with a program featuring a committee of former senior British military and diplomatic figures. In a quasi-documentary titled World War Three: Inside the War Room, the participants are faced with a simulated crisis in which Russia uses “hybrid warfare” techniques to invade the eastern Latvian region of Latgale. And with absolute devotion and seriousness, the British officials on the program need to resolve the situation without it leading to a nuclear showdown or World War III (Baltic Review, February 5).
After Russia’s conflict with Ukraine exploded into all-out war, it raised the alarming question of who might be Russia’s next target and what the North Atlantic Treaty Organization (NATO) might do if the Kremlin indeed turned its attention to the Baltic States, which, contrary to Ukraine, are Alliance members. The BBC program’s producers strived to generate the most imaginable and realistic scenario of a conflict in the region, which would reflect Russia’s previous and ongoing actions in Ukraine. World War Three: Inside the War Room was widely discussed among Latvian politicians and officials, who have mainly focused on the program’s demonstration of the decision-making processes within NATO, and whether or not Article V would be activated in a real conflict situation (Skaties.lv, February 4; Diena, February 24). But the relevance of the documentary’s crisis scenario itself, which essentially directly replicated Russia’s Ukraine strategy in the Baltics, is seriously questionable.
Crucial differences between the situations in Latgale and southeastern Ukraine suggest that the BBC’s simulated scenario is actually quite unrealistic. In fact, there is little reason to believe that Russia would use the same strategy in Latvia as it employed in Ukraine. This is due to three major factors: First, unlike in southeastern Ukraine, Russia does not have specific economic or military interests in Latgale that would justify a military intervention there and bring Moscow in direct conflict with NATO. Second, unlike with the vast distances in Ukraine, Latvia’s small territorial size would invite a more traditional “blitzkrieg”-type invasion strategy by Russia. Moscow would presumably try to immediately militarily secure critical infrastructure throughout the Baltic country, rather than focusing on or opening with a limited “hybrid war”–style operation in the Latgale region. And finally, even if Russia were to choose to pursue a hybrid war strategy in Latvia, it would be unlikely to find sufficient support among Latgale’s population.
Strategic and economic interests motivated Russia’s push to establish control over southeastern Ukraine in order to secure a land corridor to the annexed Crimean peninsula. Moreover, Russia acted in part to seize certain natural resources and heavy manufacturing infrastructure located in Donbas (eastern Ukrainian provinces of Donetsk and Luhansk) and the offshore areas surrounding Crimea (Me.gov.ua, accessed March 10). But landlocked Latgale—Latvia’s poorest area and one of the most impoverished regions in the European Union—lacks any such strategic industry or infrastructure. And with the exception of some important regional north-south transit corridors, small farms and limited manufacturing, Latgale provides few if any economic reasons to justify a Russian invasion, which would spark a war with the North Atlantic Alliance (Crcabc.europa.eu, accessed March 11; The Baltic Times, April 14, 2015).
Second, Ukraine as a whole was too large a “bite” for Russia to “swallow” at once, so Moscow’s hybrid, proxy war tactics there served as a means to “bite off” smaller pieces at a time, partly relying on attrition while simultaneously achieving certain economic and political goals. Indeed, Donbas and Latgale represent entirely different size scales. Latgale is only 14,547 square kilometers and comprises nearly 25 percent of Latvia’s entire territory, which is 64,589 square km. On the other hand, all of Ukraine measures over 603,500 square km—about the size of Germany and Poland combined—with Donbas taking up 53,201 square km. These massive distances naturally seriously influenced logistics and the conduct of the war in eastern Ukraine, which would be significantly different in Latvia. It would make little sense for Russia to take over a small border region in Latvia and not, at the same time, attack critical infrastructure across the country, combined with a “blitzkrieg”-style drive toward Riga and other strategically important Baltic port cities. The distance from Riga to Daugavpils—the most eastern Latvian city in Latgale—is just 220 km. And Daugavpils is only 400 km away from Latvia’s main sea ports of Ventspils and Liepāja. A recent controversial war game study by the RAND corporation asserted that Russia could seize Tallinn and Riga in just 60 hours (Rand.org, January 2016).
Third, although 38.9 percent of Latgale’s inhabitants are Russian speakers or ethnic Russians, this population is hardly similar to the Russian speakers and ethnic Russians who made up nearly 70 percent of the residents of the eastern Ukrainian industrial cities of Donetsk and Luhansk prior to the start of the war. Twenty-five years after the collapse of the Soviet Union, the Donbas region remained almost integrally connected to the Russian economy, with close social and economic ties persisting between the two countries’ populations. Political science scholar Yuri M. Zhukov suggested that any actual separatists in eastern Ukraine were “pro-Russian” not because they spoke Russian, but because their economic livelihood had long depended on trade with Russia and they believed this economic condition was under threat (VOX Ukraine, November 10, 2015).
-- calculated results --
~~~
Calculated bond dissociation enthalpies (isolated molecules, 298.15 K, machine-learned potential, ±0.5 kcal/mol)

COCOS(C)(=O)=O

bond: radicals formed | bond dissociation enthalpy (kcal/mol)
- C-H: [CH2]S(=O)(=O)OCOC + [H] | 104.9
- C-H: CO[CH]OS(C)(=O)=O + [H] | 99.9
- C-H: [CH2]OCOS(C)(=O)=O + [H] | 98.1
- C-O: C[O] + [CH2]OS(C)(=O)=O | 91.9
- C-O: [CH2]OC + CS([O])(=O)=O | 90.3
- C-O: [CH3] + CS(=O)(=O)OC[O] | 85.7
- O-S: COC[O] + C[S](=O)=O | 80.0
- C-S: COCO[S](=O)=O + [CH3] | 79.1

CS(=O)(=O)OCB(O)O

- B-O: CS(=O)(=O)OC[B]O + [OH] | 150.1
- O-H: CS(=O)(=O)OCB([O])O + [H] | 116.7
- C-H: [CH2]S(=O)(=O)OCB(O)O + [H] | 104.3
- C-B: [CH2]OS(C)(=O)=O + O[B]O | 103.9
- C-H: CS(=O)(=O)O[CH]B(O)O + [H] | 94.1
- C-O: CS([O])(=O)=O + [CH2]B(O)O | 83.2
- O-S: C[S](=O)=O + [O]CB(O)O | 79.0
- C-S: [CH3] + O=[S](=O)OCB(O)O | 78.5

CS(=O)(=O)OCC#N

- C-C: [CH2]OS(C)(=O)=O + [C]#N | 113.3
- C-H: [CH2]S(=O)(=O)OCC#N + [H] | 105.6
- C-H: CS(=O)(=O)O[CH]C#N + [H] | 91.8
- O-S: C[S](=O)=O + N#CC[O] | 79.6
- C-S: [CH3] + N#CCO[S](=O)=O | 79.2
- C-O: CS([O])(=O)=O + [CH2]C#N | 73.2
~~~
On the other hand, after the restoration of Latvia’s independence in 1991, the Latgalian Russians were physically, socially, economically and politically disconnected from Russia, and the Latvian economy was reoriented from East to the West. While 96 percent of Donetsk voters supported the pro-Russian presidential candidate Viktor Yanukovych in 2010 (Cvk.gov.ua, accessed March 10), public opinion polls show that extreme pro-Russian politicians enjoy very limited political little support across Latvia (Satori.lv, March 12, 2015). In general, Latgalians would be quite unlikely to form any serious backbone to a local “rebellion” orchestrated by Russia. The porous Latvian-Russian border might allow more dedicated “rebels” to enter from Russia, but as evidence shows, they would not find wide support among the local population.
Undoubtedly, the BBC film inspired a serious discussion within Latvian society, which wants a more rapid and successful integration of Latvia’s ethnic minorities, strengthened borders and more robust military forces. And although the hybrid warfare scenario in Latvia is highly unlikely, the documentary was important in sparking a wider debate among NATO strategists about what a real conflict in the Baltics would look like and what should be the most effective response.